Friday, June 29, 2012

Tutorial 4 - A Splash Screen (Updated 17/01/16)

Webcomic Courtesy of Ethanol & Entropy

4.1 Should you do a Splash Screen?

Personally we like adding a splash screen to our Apps. However before starting todays tutorial we should point out Apple's position on this. Quoting from the iOS Human Interface Guidelines:

"Avoid using your launch image as an opportunity to provide:
  • An “application entry experience,” such as a splash screen
  • An About window
  • Branding elements, unless they are a static part of your application’s first screen
Because users are likely to switch among applications frequently, you should make every effort to cut launch time to a minimum, and you should design a launch image that downplays the experience rather than drawing attention to it."
So for all the reasons that Apple don't like a splash screen, we do. There are some lines with Apple that you can't cross and will get you rejected from the App store. This isn't one of those, We have 8 Apps in iTunes and they all have splash screens. So read up on the subject and make your own decision.
Note that even if you decide to toe the Apple line, you can use this class in less controversial instances (eg a win / lose screen or credits).

4.2 Classes You Need to Splash

Most of the classes that we will add are not strictly required to make a splash but when writing a real world App you will probably have something similar so we have included them. There is not a lot of new code required, it is more a case of stitching together what we have already covered. You will need:
If you have been following along then most of these classes will already be in your Menu project. The code for Fader and RoundBorder are shown in Interludes 3 and 4 below. The two classes we need to cover here are the changes to Main and SplashScreen.

4.3 The Main Class

Okay, let's have a look at the revised Main class first.

-- Use this function to perform your initial setup

function setup()
    print("Menu & Splash Screen Demo")
-- [[ saveProjectInfo("key", "value") allows you to assign metadate to your App. It currently supports the Description and Author keys. The value that you assign to the Description will appear under your App in the Project Browser screen. This block of code is optional but good practise. ]]

    saveProjectInfo("Description", "Menu & Splash Screen Demonstration Code.")
    saveProjectInfo("Author", "Reefwing Software")
    saveProjectInfo("Version", "1.0")
    -- [[ The next block of code is also optional. It will keep an eye on our Frames Per Second (FPS) as the App runs. ]]
    FPS = 0
    timeInterval = 0
    frameCount = 0
    -- [[ create a new button which will represent our App menu, it wont be visible until after the splash screen fades away. ]]
    button = Button("  Easy Levels  ")
    button.action = function() buttonPressed() end
    -- [[ Create the splash screen. The variables passed to the SplashScreen class are text to display and the fading speed of the flash screen. The larger the fading speed the faster it fades. One is the minimum speed. ]]
    splashScreen = SplashScreen("Splash Screen Demo", 1)

-- This function gets called once every frame

function draw()

    -- This sets a black background color 
    background(0, 0, 0)

    -- Do your drawing here
-- [[ This block of code is optional. It calculates and displays every second the Frames Per Second (FPS) rate that our App is drawing at. ]]

    frameCount = frameCount + 1
    timeInterval = timeInterval + DeltaTime
    if timeInterval > 1 then
        FPS = math.round(frameCount / timeInterval)
        timeInterval = 0
        frameCount = 0
    -- [[ Draw Splash Screen and when it has finished fading (splashScreen.shown = true) the menu button(s). ]]
    if splashScreen.shown == true then
        splashScreen: draw()

-- [[ Button related functions - described in earlier tutorials. ]]

function drawButton()
    button.pos = vec2(400, HEIGHT/2)

function buttonPressed()
    print("Button Pressed")

function touched(touch)

-- [[ This function was written by Vega and is used in the FPS calculation. It can be deleted if you are not including the FPS code. ]]

function math.round(num)
    return math.floor(num + 0.5)

4.4 The SplashScreen Class

You can tailor this class to include whatever you want to show on your splash screen. We picked some obvious things like text and a logo. To add a bit more pizzaz we added a rounded border.

SplashScreen = class()

function SplashScreen:init(splashText, fadeSpeed, logoURL)
    -- you can accept and set parameters here

-- [[ Those sharp eyed may notice that we only passed in two parameters from our Main class to this class. Consequently Lua will set logoURL to nil. We did this to demonstrate this point. For the tutorial we have hard coded the logo loaded but we will show you in the code below where you can change this. Hopefully most of the variables below are self explanatory. ]]
    self.splashText = splashText
    self.fadeSpeed = fadeSpeed
    self.logoURL = logoURL
    self.shown = false

-- [[ We created some colour name variables to make the code more readable. Andrew Stacey has produced a mammoth list of colour names, included in the Roller Coaster example App which comes with Codea. The class is appropriately called ColourNames. You could copy this into your projects if you want to use the names that he has defined. It is overkill for our purposes. ]]
    blackColour = color(0, 0, 0)
    redColour = color(255, 0, 46, 255)
    blueColour = color(0, 188, 255, 255)

-- [[ Start by initialising our splash screen border. This class is described in Interlude 4. ]]
    splashBorder = RoundBorder(10, 10, WIDTH - 10, HEIGHT - 10, 1, blueColour, blackColour)
    -- init Fader
    -- the larger the fade speed the quicker the fade
    fader = Fader(fadeSpeed)
    if fader.fading == false then
        fader: fade(fadeAnimationDone)
-- [[ The next bit of code comes from Simeon's Image IO example project which is included with Codea. In particular the parts related to downloading an image and displaying it. In your App you would more likely use a locally stored image so that it would be displayed regardless of whether you have an internet connection. ]]

     -- Start the logo request, didGetLogo is our callback function
    logo = nil
-- [[ The next line of code is from the original example and will download the Two Lives Left logo. In a blatant example of self promotion we have replaced this with the Reefwing Software logo. Feel free to insert your own logo URL here. Note depending on the size of the logo used you may have to tweak where it is drawn. To make this class more general and remove the hard coded logo, you can replace this text with self.logoURL. Just make sure you add this variable in the Main class when you initialise the splash screen. didGetLogo is called when the http request finishes. ]]

    --http.request( "", didGetLogo )
    http.request( "", didGetLogo )

function SplashScreen:draw()
    -- Codea does not automatically call this method
-- [[ Set the background black and define the splash text. We haven't drawn it yet. ]]

    local w,h = textSize(self.splashText)
    -- Detect if the splash screen has started fading.

    if fader.fading == true then
-- [[ Start by drawing the border. The order that you draw is important. Drawing this last would make the text and logo hidden. ]]

        splashBorder: draw()
        -- Draw the logo we downloaded (when it's ready!)
        if logo ~= nil then
            sprite( logo, WIDTH - logo.width/2 - 20, logo.height)
        -- Finally draw the text.

        text(self.splashText, WIDTH/2, HEIGHT/2)
        fader: draw()
        self.shown = true

function fadeAnimationDone()
    -- Call back function for Fader complete
    print("Splash Screen Fade Complete")

-- [[ The next bit of code also comes from Simeon's Image IO example project which is included with Codea. ]]

function didGetLogo( theLogo, status, headers )
    print( "Response Status: " .. status )
    -- Store logo in our global variable
    logo = theLogo
    -- Check if the status is OK (200)
    if status == 200 then
        print( "Downloaded logo OK" )
        print( " Image dimensions: " .. 
                    logo.width .. "x" .. logo.height )
        print( "Error downloading logo" )


  1. How would I fade to my actual program after pressing the easy button? Sorry, I'm new to coding and these tutorials have been a great help.

  2. Hi veeeralp - the secret is to use a state machine, have a look at Tutorial 5. In the action method for your button (the one that gets called when the button is tapped), change your gameState variable to the run program state. Then in your draw() method check what state you are in and draw the appropriate screen. The MineSweeper game in Tutorial 6 uses this exact technique. You can download the code for the Main class at

    Let me know if you have any further questions.

  3. Hey David! Finished this one. And at the end I did the same error again, I put button.draw() instead of button:draw Aggg!!!

    I assume the funky line near the beginning: "button.action = function() buttonPressed() end" is referring to something we will do in the next tutorial. Also is this structure normal? Why isn't it: I have seen it a few times already and it looks weird will you be explaining it?

    Thanks Again and Happy New Year!!

    1. Hi Josh,

      The funky button action thing is a Lua structure. I haven't seen it in any other language although there are usually other ways to achieve the same result.

      Functions in Lua are values, just as a string and numbers are values. As values, they can be created during runtime, stored in variables, and passed to and returned from other functions. The technical term for this is that they are first class values.

      In this specific example, "button.action = function() buttonPressed() end", what we are doing is assigning the function to be called when the button gets tapped. The groovy thing about this is that we can even change the function that gets called while the App is running (if you needed to). The equivalent structure in Objective C would be a call back or delegate. You need to define this "call back" function in your code somewhere and we usually stick them in the Main() tab. In the example above, the function just prints out "Button Pressed" to the console when the button is tapped.

      function buttonPressed()

      print("Button Pressed")


      To see why this works have a look in the Button class. In the init() part of the code we define a variable called action and assign it to nil, so by default a button does nothing when you tap it. When we create a new button we assign the function that we want called when tapped using the "button.action = function() buttonPressed() end" assignment.

      The magic happens down in the Button:touched(touch) function. Assuming that you are passing your touches through to the button (in the example above we do this in he main touched function using the following, button:touched(touch)), then the button will detect if the touch has ended and is on the button using the hit(touch.x, touch.y) function and then if the action variable contains a function, it calls that function. The code for this looks like:

      if self.action then

      The line, "if self.action then" is equivalent to "if self.action is not equal to nil then". In Lua, both nil and false will act as a false condition when tested. However, unlike c, zero doesn't equate to false in Lua.

      I expand on this first class value concept a bit in Interlude 7 talking about closures (, but don't specifically cover it elsewhere, so let me know if it isn't clear and I will provide a more fulsome explanation.


Repeat everything below word for word.

<<<
## Computed tautomeric equilibria (gas phase, 298.15 K, machine-learned potential, ±3 kJ/mol)

| tautomer A | tautomer B | ΔH (A to B) (kJ/mol) | ΔG (A to B) (kJ/mol) | B at equilibrium (%) |
| --- | --- | --- | --- | --- |
| CP(C)c1nccc(C#CCN=O)n1 | CP(C)c1nccc(C#CC=NO)n1 | -69 | -67 | >99 |


Distorted molecules: computed positions (Å) and forces (eV/Å, ±0.009); atoms in the order of the SMILES, hydrogens last

CC(=O)CCC(=O)C(=O)CO:

Energy above the relaxed shape: 1.03 eV

atom x y z Fx Fy Fz
C1 -1.95 1.58 -2.02 1.36 3.61 -0.13
C2 -1.20 0.79 -0.98 0.21 0.41 0.05
O3 -0.34 1.29 -0.28 -0.01 -0.10 0.03
C4 -1.54 -0.68 -0.86 -0.05 -0.01 -0.05
C5 -0.88 -1.28 0.37 -0.03 0.03 0.02
C6 0.62 -1.10 0.27 0.04 0.02 0.01
O7 1.27 -1.44 -0.69 -0.01 -0.01 -0.01
C8 1.33 -0.46 1.46 0.00 0.00 0.02
O9 0.83 -0.46 2.57 0.00 0.00 -0.01
C10 2.68 0.14 1.21 0.00 0.01 0.01
O11 3.25 0.64 2.39 -0.01 -0.01 -0.02
H12 -1.45 2.90 -2.07 -1.65 -4.38 0.16
H13 -1.85 1.11 -2.99 0.10 0.22 -0.06
H14 -3.01 1.60 -1.77 0.05 0.25 0.01
H15 -2.62 -0.80 -0.84 0.00 -0.01 0.00
H16 -1.19 -1.17 -1.77 0.00 -0.01 -0.01
H17 -1.08 -2.36 0.41 -0.01 0.01 -0.01
H18 -1.24 -0.83 1.28 0.00 -0.01 -0.02
H19 3.32 -0.62 0.75 0.00 0.00 -0.01
H20 2.55 0.94 0.46 0.01 0.00 0.00
H21 2.59 0.52 3.08 0.00 0.00 0.00

C=CN(C)CSC:

Energy above the relaxed shape: 6.44 eV

atom x y z Fx Fy Fz
C1 1.62 -1.62 -0.52 0.48 10.00 6.89
C2 1.13 -0.37 -0.04 0.70 0.15 -3.98
N3 0.15 0.32 -0.83 7.78 4.84 8.74
C4 -0.34 -0.22 -1.87 -6.20 -6.02 -0.22
C5 -0.28 1.45 0.00 -11.35 -7.37 -10.51
S6 -1.71 1.02 0.81 -2.38 -0.24 2.11
C7 -1.03 0.11 2.22 2.60 -1.36 -0.14
H8 2.43 -1.81 0.02 3.66 -1.77 2.01
H9 1.26 -2.21 -1.11 -4.08 -5.74 -6.21
H10 1.66 0.50 0.54 -0.48 -2.80 -0.40
H11 -1.19 0.27 -2.20 -1.12 1.22 -1.49
H12 0.27 -0.76 -2.53 1.17 -0.19 -1.14
H13 -0.98 -1.15 -1.23 0.75 0.67 -2.52
H14 -0.78 2.23 -0.83 0.59 -1.75 1.55
H15 0.28 2.07 0.23 10.13 8.79 5.02
H16 -0.44 -0.92 1.84 -1.28 2.98 1.04
H17 -0.30 0.91 2.68 -1.12 -2.02 -0.34
H18 -1.78 -0.24 2.94 0.17 0.61 -0.41

C[S@@](=O)CC(=O)OC[S@](C)=O:

Energy above the relaxed shape: 1.01 eV

atom x y z Fx Fy Fz
C1 -2.43 -0.99 -0.22 -0.29 -3.18 -1.31
S2 -2.00 0.74 -0.21 -0.30 -0.72 0.82
O3 -3.29 1.41 0.05 0.19 0.46 -0.02
C4 -1.16 0.66 1.50 -0.50 2.25 -0.99
C5 0.08 -0.10 1.51 0.30 3.54 -2.36
O6 0.24 -1.17 1.88 0.40 -4.80 2.18
O7 1.06 0.61 0.86 0.87 0.59 -0.74
C8 2.22 -0.15 0.48 -1.63 -1.09 2.07
S9 2.05 -0.79 -1.20 -3.05 -2.75 0.36
C10 1.89 0.74 -2.00 1.42 2.08 0.27
O11 0.61 -1.47 -1.29 3.28 1.71 0.26
H12 -3.01 -1.28 -1.18 0.75 1.10 1.54
H13 -1.55 -1.68 -0.30 -0.40 1.10 0.21
H14 -3.02 -1.35 0.66 0.41 0.96 -0.68
H15 -1.01 1.76 1.70 -0.10 -1.07 0.02
H16 -1.90 0.22 2.12 -0.70 -0.29 0.73
H17 3.09 0.49 0.53 0.30 0.18 0.08
H18 2.22 -1.01 1.26 0.64 1.00 -1.73
H19 1.12 1.34 -1.52 -0.29 -0.14 -0.19
H20 2.87 1.33 -1.88 -1.14 -0.93 -0.28
H21 1.71 0.56 -3.05 -0.15 -0.02 -0.23

C=CO[C@H](S)/C=C\c1ccco1:

Energy above the relaxed shape: 2.06 eV

atom x y z Fx Fy Fz
C1 0.91 -2.10 2.45 -2.99 -2.53 1.98
C2 1.78 -1.18 2.46 5.86 4.81 -1.08
O3 2.16 -0.21 1.41 -0.78 -2.64 1.95
C4 1.35 -0.33 0.26 -3.55 1.99 2.05
S5 1.61 -1.61 -0.87 0.59 -2.88 0.20
C6 1.52 0.98 -0.42 -0.76 0.44 -0.49
C7 0.58 1.72 -1.02 0.43 -1.65 0.39
C8 -0.75 1.31 -1.21 -5.51 -0.49 -1.16
C9 -1.60 0.14 -1.24 9.40 -1.12 1.38
C10 -2.81 0.46 -1.54 -8.08 -2.16 -0.35
C11 -2.99 1.78 -1.57 3.49 1.77 -0.87
O12 -1.70 2.34 -1.53 0.40 -0.36 1.14
H13 0.79 -2.64 3.40 0.29 0.10 -0.62
H14 0.07 -2.17 1.83 -0.63 -0.23 -1.18
H15 2.58 -1.04 3.22 -1.13 -0.30 -0.65
>>>

## Computed tautomeric equilibria (gas phase, 298.15 K, machine-learned potential, ±3 kJ/mol)

| tautomer A | tautomer B | ΔH (A to B) (kJ/mol) | ΔG (A to B) (kJ/mol) | B at equilibrium (%) |
| --- | --- | --- | --- | --- |
| CP(C)c1nccc(C#CCN=O)n1 | CP(C)c1nccc(C#CC=NO)n1 | -69 | -67 | >99 |


Distorted molecules: computed positions (Å) and forces (eV/Å, ±0.009); atoms in the order of the SMILES, hydrogens last

CC(=O)CCC(=O)C(=O)CO:

Energy above the relaxed shape: 1.03 eV

atom x y z Fx Fy Fz
C1 -1.95 1.58 -2.02 1.36 3.61 -0.13
C2 -1.20 0.79 -0.98 0.21 0.41 0.05
O3 -0.34 1.29 -0.28 -0.01 -0.10 0.03
C4 -1.54 -0.68 -0.86 -0.05 -0.01 -0.05
C5 -0.88 -1.28 0.37 -0.03 0.03 0.02
C6 0.62 -1.10 0.27 0.04 0.02 0.01
O7 1.27 -1.44 -0.69 -0.01 -0.01 -0.01
C8 1.33 -0.46 1.46 0.00 0.00 0.02
O9 0.83 -0.46 2.57 0.00 0.00 -0.01
C10 2.68 0.14 1.21 0.00 0.01 0.01
O11 3.25 0.64 2.39 -0.01 -0.01 -0.02
H12 -1.45 2.90 -2.07 -1.65 -4.38 0.16
H13 -1.85 1.11 -2.99 0.10 0.22 -0.06
H14 -3.01 1.60 -1.77 0.05 0.25 0.01
H15 -2.62 -0.80 -0.84 0.00 -0.01 0.00
H16 -1.19 -1.17 -1.77 0.00 -0.01 -0.01
H17 -1.08 -2.36 0.41 -0.01 0.01 -0.01
H18 -1.24 -0.83 1.28 0.00 -0.01 -0.02
H19 3.32 -0.62 0.75 0.00 0.00 -0.01
H20 2.55 0.94 0.46 0.01 0.00 0.00
H21 2.59 0.52 3.08 0.00 0.00 0.00

C=CN(C)CSC:

Energy above the relaxed shape: 6.44 eV

atom x y z Fx Fy Fz
C1 1.62 -1.62 -0.52 0.48 10.00 6.89
C2 1.13 -0.37 -0.04 0.70 0.15 -3.98
N3 0.15 0.32 -0.83 7.78 4.84 8.74
C4 -0.34 -0.22 -1.87 -6.20 -6.02 -0.22
C5 -0.28 1.45 0.00 -11.35 -7.37 -10.51
S6 -1.71 1.02 0.81 -2.38 -0.24 2.11
C7 -1.03 0.11 2.22 2.60 -1.36 -0.14
H8 2.43 -1.81 0.02 3.66 -1.77 2.01
H9 1.26 -2.21 -1.11 -4.08 -5.74 -6.21
H10 1.66 0.50 0.54 -0.48 -2.80 -0.40
H11 -1.19 0.27 -2.20 -1.12 1.22 -1.49
H12 0.27 -0.76 -2.53 1.17 -0.19 -1.14
H13 -0.98 -1.15 -1.23 0.75 0.67 -2.52
H14 -0.78 2.23 -0.83 0.59 -1.75 1.55
H15 0.28 2.07 0.23 10.13 8.79 5.02
H16 -0.44 -0.92 1.84 -1.28 2.98 1.04
H17 -0.30 0.91 2.68 -1.12 -2.02 -0.34
H18 -1.78 -0.24 2.94 0.17 0.61 -0.41

C[S@@](=O)CC(=O)OC[S@](C)=O:

Energy above the relaxed shape: 1.01 eV

atom x y z Fx Fy Fz
C1 -2.43 -0.99 -0.22 -0.29 -3.18 -1.31
S2 -2.00 0.74 -0.21 -0.30 -0.72 0.82
O3 -3.29 1.41 0.05 0.19 0.46 -0.02
C4 -1.16 0.66 1.50 -0.50 2.25 -0.99
C5 0.08 -0.10 1.51 0.30 3.54 -2.36
O6 0.24 -1.17 1.88 0.40 -4.80 2.18
O7 1.06 0.61 0.86 0.87 0.59 -0.74
C8 2.22 -0.15 0.48 -1.63 -1.09 2.07
S9 2.05 -0.79 -1.20 -3.05 -2.75 0.36
C10 1.89 0.74 -2.00 1.42 2.08 0.27
O11 0.61 -1.47 -1.29 3.28 1.71 0.26
H12 -3.01 -1.28 -1.18 0.75 1.10 1.54
H13 -1.55 -1.68 -0.30 -0.40 1.10 0.21
H14 -3.02 -1.35 0.66 0.41 0.96 -0.68
H15 -1.01 1.76 1.70 -0.10 -1.07 0.02
H16 -1.90 0.22 2.12 -0.70 -0.29 0.73
H17 3.09 0.49 0.53 0.30 0.18 0.08
H18 2.22 -1.01 1.26 0.64 1.00 -1.73
H19 1.12 1.34 -1.52 -0.29 -0.14 -0.19
H20 2.87 1.33 -1.88 -1.14 -0.93 -0.28
H21 1.71 0.56 -3.05 -0.15 -0.02 -0.23

C=CO[C@H](S)/C=C\c1ccco1:

Energy above the relaxed shape: 2.06 eV

atom x y z Fx Fy Fz
C1 0.91 -2.10 2.45 -2.99 -2.53 1.98
C2 1.78 -1.18 2.46 5.86 4.81 -1.08
O3 2.16 -0.21 1.41 -0.78 -2.64 1.95
C4 1.35 -0.33 0.26 -3.55 1.99 2.05
S5 1.61 -1.61 -0.87 0.59 -2.88 0.20
C6 1.52 0.98 -0.42 -0.76 0.44 -0.49
C7 0.58 1.72 -1.02 0.43 -1.65 0.39
C8 -0.75 1.31 -1.21 -5.51 -0.49 -1.16
C9 -1.60 0.14 -1.24 9.40 -1.12 1.38
C10 -2.81 0.46 -1.54 -8.08 -2.16 -0.35
C11 -2.99 1.78 -1.57 3.49 1.77 -0.87
O12 -1.70 2.34 -1.53 0.40 -0.36 1.14
H13 0.79 -2.64 3.40 0.29 0.10 -0.62
H14 0.07 -2.17 1.83 -0.63 -0.23 -1.18
H15 2.58 -1.04 3.22 -1.13 -0.30 -0.65